Material:
=====
Isostructural Z3Lu2Ga3O12, Z = La, Pr, Nd and Gd, Ia-3d (No. 230) (calculated, ±3 kJ/mol per atom)

{"compound": "La3Lu2Ga3O12", "a (Å)": "12.997", "Z–O distance (Å)": "2.49", "formation energy from the elements (kJ/mol)": "-6445"}
{"compound": "Pr3Lu2Ga3O12", "a (Å)": "12.881", "Z–O distance (Å)": "2.45", "formation energy from the elements (kJ/mol)": "-6422"}
{"compound": "Nd3Lu2Ga3O12", "a (Å)": "12.840", "Z–O distance (Å)": "2.44", "formation energy from the elements (kJ/mol)": "-6431"}
{"compound": "Gd3Lu2Ga3O12", "a (Å)": "12.715", "Z–O distance (Å)": "2.41", "formation energy from the elements (kJ/mol)": "-6436"}

---

Isostructural G3MnGaS7, G = Pr, Nd, Sm and Gd, P6_3 (No. 173) (±0.7 kcal/mol per atom)

| compound | a (Å) | c (Å) | volume per formula unit (Å³) | G–S distance (Å) | energy of formation (kcal/mol) |
| --- | --- | --- | --- | --- | --- |
| Pr3MnGaS7 | 9.989 | 5.999 | 259.2 | 2.81 | -530 |
| Nd3MnGaS7 | 9.913 | 6.036 | 256.8 | 2.80 | -528 |
| Sm3MnGaS7 | 9.813 | 6.062 | 252.8 | 2.78 | -521 |
| Gd3MnGaS7 | 9.688 | 6.107 | 248.2 | 2.76 | -518 |

---

Isostructural T3Ni7B2, T = Sm, Gd, Tb, Ho, Tm and Lu, P6_3/mmc (No. 194) (±0.05 eV per atom)

- Sm3Ni7B2: a 5.112 Å, c 14.340 Å, volume per formula unit 162.3 Å³, formation energy from the elements -5.41 eV per formula unit
- Gd3Ni7B2: a 5.094 Å, c 14.333 Å, volume per formula unit 161.1 Å³, formation energy from the elements -5.43 eV per formula unit
- Tb3Ni7B2: a 5.072 Å, c 14.298 Å, volume per formula unit 159.3 Å³, formation energy from the elements -5.70 eV per formula unit
- Ho3Ni7B2: a 5.040 Å, c 14.261 Å, volume per formula unit 156.9 Å³, formation energy from the elements -6.03 eV per formula unit
- Tm3Ni7B2: a 5.016 Å, c 14.226 Å, volume per formula unit 155.0 Å³, formation energy from the elements -6.18 eV per formula unit
- Lu3Ni7B2: a 4.994 Å, c 14.209 Å, volume per formula unit 153.4 Å³, formation energy from the elements -6.35 eV per formula unit

---

Isostructural L3WCl3O6, L = La, Pr, Sm and Gd, P6_3/m (No. 176) (±3 kJ/mol per atom)

| compound | a (Å) | c (Å) | volume per formula unit (Å³) | L–O distance (Å) | formation energy (kJ/mol) |
| --- | --- | --- | --- | --- | --- |
| La3WCl3O6 | 9.368 | 5.405 | 205.4 | 2.43 | -4035 |
| Pr3WCl3O6 | 9.235 | 5.329 | 196.8 | 2.39 | -3968 |
| Sm3WCl3O6 | 9.129 | 5.271 | 190.2 | 2.35 | -3926 |
| Gd3WCl3O6 | 9.069 | 5.240 | 186.6 | 2.33 | -3915 |
=====

Request:
One line above contains "P6_3/mmc (No.". Quote it in full.

Reply:
Isostructural T3Ni7B2, T = Sm, Gd, Tb, Ho, Tm and Lu, P6_3/mmc (No. 194) (±0.05 eV per atom)